Travel and Business Related Expenses

Board of Trustees Policy: 5.13

Date: September 2007

Supersedes: June 2007


The purpose of the Travel and Business Related Expenses policy is to provide guidelines to employees for allowable expenses incurred during travel on official College business, and the requirements concerning the approval and documentation of these expenses. The policy ensures that reimbursable expenses including travel expenses are in support of the College’s goals and strategic initiatives and assures the fair, consistent, equitable and prudent use of College funds.

/*
Enthalpies of isomers of C6H10F3NO, calculated (isolated molecules, 298.15 K, ±0.5 kcal/mol)

isomer: ΔH relative to the lowest isomer listed (kcal/mol)
NC[C@@H](CC(F)(F)F)[C@@H]1CO1: 21.6
C=C[C@@H](CN)COC(F)(F)F: 12.7
NCC[C@@H](CC=O)C(F)(F)F: 0.0
*/


This policy applies to all official College travel. The College will reimburse employees for reasonable and necessary expenses incurred in connection with approved travel on behalf of the College. Prior approval of the immediate supervisor is required for all travel. Authorized travelers may obtain reimbursement within the limitations set forth in the attached procedures.

When travel is funded by a grant or contract, the use of travel funds will be governed by the more restrictive of either grant, contract or College policy.


This policy and the associated regulations and procedures are intended to provide information and guidance to faculty, administration and staff members regarding College travel. The procedures are outlined in general terms to allow reasonable flexibility. They are not expected to cover every possible situation.

Procedure and Regulations

  1. Approvals

    The primary responsibility for review and approval of all College business travel and related expenses rests with the budget manager that is fiscally responsible for the budget unit to which the expenditure will be charged. No one may authorize reimbursement of his or her own business travel and related expenses. Prior approval of the immediate supervisor is required for all travel. In addition, a Request for Out-of-State Travel Authorization Advance Voucher is also required for out-of-state travel.

    All travel must be accomplished in the most economical manner, considering the distance to be traveled, time and number of persons involved. Reimbursement will be for the cost of the most economical mode of travel, regardless of the actual mode of travel selected. Every reasonable effort should be made to minimize the number of College employees traveling to any single meeting, conference or event.

    Exceptional conditions requiring unusual expenditures should be approved in advance by the President.

  2. Travel Agency
    1. The College recommends and encourages using the preferred travel agent to assist with official travel including air, rail, hotel and car rental. The sponsored travel agent will direct bill the College eliminating the need for out-of-pocket expenses. Please contact the Purchasing Department for a complete listing of approved travel agents.
      1. From time to time the College may add additional travel agencies to the official list or may change official travel agencies.
      2. Employees may use another travel agency or make travel arrangements directly on their own when significant savings may be achieved or using the College-sponsored agency presents a significant hardship.
  3. Transportation
    1. Travel by Automobile
      1. Whenever possible, use of a College vehicle should be requested for all trips which are to be made by car. College vehicles should not be used for round trips in excess of 400 miles. Use of a private vehicle may be authorized if a College vehicle is not available.
      2. The College will reimburse employees for mileage when they use their personal vehicle for official College business according to the rate that has been determined by the IRS for business travel. Since the College does not reimburse mileage for commuting to and from work, mileage must be computed to and from the College or employee’s home, whichever is closest to the travel site.
        1. The College may verify the reported mileage using “Mapquest.com” or other similar travel sites.
        2. Expense for gasoline and wear and tear on your vehicle are included in the mileage reimbursement. Expenses for parking and tolls are separately reimbursed when receipts are submitted with an approved Travel Expense Account Reimbursement Form.
      3. All employees traveling on official College business, driving a College vehicle or a personally owned vehicle, must be properly licensed and adequately insured.
    2. Inter-Campus Travel
      1. Employees whose assignments are at more than one location, or who are required to travel between locations, will be authorized mileage reimbursement for required inter-campus round trip travel for official activities, providing that travel starts and ends at the same location.
        1. Reimbursement will not be provided for travel to a location as an intermediate stop between the employee’s home and the location where the day’s work is conducted.
        2. Reimbursement will be according to the rate that has been determined by the IRS for business travel.
    3. Automobile Rental
      1. Ground transportation should be used whenever possible, i.e., shuttle buses to and from the airport and taxicabs to the hotel or conference center. Car rentals will be approved only when the cost of ground transportation exceeds the automobile rental cost. The business purpose of a rental car must be clearly documented on the Travel Expense Account Reimbursement Form. Employees are responsible for automobile rentals for personal convenience.
    4. Travel by Common Carrier
      1. Travel made by public carrier, rail, bus, airline or boat, will be reimbursed on the basis of actual cost, inclusive of applicable taxes and related charges. Reimbursements for air travel are limited to coach fare. All travelers are expected to travel using the most economical mode of transportation wherever practical.
      2. Airline reservations shall be made through the College-designated travel agency and charged directly to the College.
      3. All airfare should be booked at least 14 days in advance, whenever possible, to ensure the lowest available fare.
      4. If travel occurs over a Saturday night in order to achieve reduced airline rates, hotel and meal expenses for the one extra day will be reimbursable, if the cost savings for the fare exceed the additional lodging and meal costs.
  4. Lodging
    1. Hotel
      1. The College will reimburse the actual reasonable cost based on the lowest available single room rate.
      2. Hotel expenses will be reimbursed to the employee upon submission of a Travel Expense Account Reimbursement Form with an original hotel receipt accompanied by proof of payment in the form of cancelled check or credit card statement or an original itemized hotel statement.
      3. Arrangements may be made for the College to pre-pay the anticipated expense of hotel charges.
        1. Travelers should reserve the hotel room on their personal credit card and notify the hotel that the room and taxes will be paid by check in advance.
          • The reservation confirmation must appear on the check.
          • A check may be requested thought Accounts Payable through the Travel Authorization Form. Requests for checks must be submitted to Accounts Payable no less than 10 business days prior to travel.
          • Charges beyond the anticipated room and taxes must be paid by the traveler and later submitted for reimbursement.
  5. Meals and Related Expenses
    1. Meal Allowance
      1. Reasonable meal costs will be reimbursed. Claims must be itemized and include original receipts.
        1. No meal allowance will be granted in instances in which meals are covered by conference or registration fees, or any other instance in which the employee does not pay for the meal.
      2. The standard maximum daily meal allowance for official overnight College travel, including gratuities and tips, is based on the United States General Services Administration’s domestic per diem rates which may be found on-line at .
        1. If meals cannot be obtained for the specified maximum, exceptions will be considered on a case by case basis by Vice President of the department in which the expense is charged. When individual meals are obtained, they will be reimbursed on the actual cost basis not to exceed the established limits noted above. Receipts must accompany all requests for reimbursement.
        2. Senior staff, defined as Vice Presidents and selected other staff designated by the President, may be required to make expenses above the limits prescribed by the GSA. The President is required to review and approve expenditures under these circumstances.
      3. The College will not reimburse employees for any alcohol purchased.
    2. Related Expenses
      1. Related expenses are defined as meals and beverages for non-employees deemed to be in the best interest of the College, e.g., local visit by an external candidate for a position within the College. Authority to incur related expenses must be properly approved and documented by receipts and records indicating name(s) of guest(s) and justification for the expenditure.
      2. Rental of in-room movies and other entertainment expenses are considered personal expenses that will not be reimbursed by the College.
      3. Business meals are allowable if the employee establishes that the meal is directly related to the active conduct of College business.
      4. The employee must substantiate the expense by including where the activity took place, who was attending, and what was discussed. Expenses for business meals will not be allowed for food or beverages to the extent that such expense is lavish or extravagant under the circumstances.
  6. Telephone and Internet
    1. The College will reimburse employees for all necessary or official College business calls. Employees are responsible for all personal telephone calls.
    2. The College will reimburse employees for Internet access only in the event the hotel does not provide complementary access through a shared business suite or in the guest room.
  7. Registration Fees
    1. Conference
      1. A receipted bill or copy of the program or other literature in which the fee is printed will be required for reimbursement of a conference registration fee.
    2. Professional Membership
      1. Professional organization fees in the name of the College (but not in the name of an individual) are reimbursable. Professional fees in the name of an individual may be reimbursable if corporate membership is unavailable and there is a direct business relationship that is beneficial to the College and is approved by the budget manager.
  8. Miscellaneous
    1. Incidentals
      1. Reasonable miscellaneous expenses will be reimbursed to the employee without necessity of receipt due to the nature of the expense. These may include gratuities for luggage and baggage handling, etc.
    2. Insurance
      1. The College provides travel accident insurance for all employees. Additional individual travel insurance is considered a personal matter and will not be reimbursed.
    3. Advances
      1. A cash advance, not to exceed 75% of the estimated out-of-pocket cost of the trip, but not less than $50.00, may be requested for special trips when an employee cannot be expected to advance the total funds required for the trip.
        1. Cash advances may be obtained from the Business Office by presenting a Request for Out-of-State Travel Authorization Advance Form approved by the immediate supervisor and signed by the President.
        2. All requests must be received by the Business Office ten (10) days in advance of departure.
        3. Final settlement must be made directly with the Business Office within ten (10) days after completion of the trip.
    4. State Sales Tax Exception
      1. Ƶ is exempt from paying sales tax in certain states.
      2. In order to exempt purchases from sales tax, a Pennsylvania Exemption Certificate must be filled out and presented to the vendor at the time of purchase or in the case of lodging at registration.
        1. The Pennsylvania Exemption Certificate is available in the Purchasing office. Please contact Purchasing at 215-641-6536 if the vendor will not accept the Pennsylvania Exemption Certificate, but requires it be faxed directly from the sales exempt institution instead.
      3. States that the College has tax exempt status include
        Colorado Connecticut Florida
        Idaho Illinois Kansas
        Kentucky Maine Massachusetts
        Michigan Minnesota Mississippi
        Missouri New Jersey New York
        North Carolina Pennsylvania Rhode Island
        South Dakota Tennessee Texas
        Utah Vermont West Virginia
      4. States without sales tax include 
        New Hampshire